Input:
+++
# Bond dissociation enthalpies (calculated, isolated molecules, 298.15 K, machine-learned potential, ±2 kJ/mol)

## O=C(C=COC(F)(F)F)CC1CO1

| bond | radicals formed | bond dissociation enthalpy (kJ/mol) |
| --- | --- | --- |
| C-C | O=[C]CC1CO1 + [CH]=COC(F)(F)F | 420 |
| C-O | [CH]=CC(=O)CC1CO1 + [O]C(F)(F)F | 461 |
| C-O | [O]C=CC(=O)CC1CO1 + F[C](F)F | 334 |
| C-F | O=C(C=CO[C](F)F)CC1CO1 + fluorine atom ([F]) | 537 |
| C-C | O=[C]C=COC(F)(F)F + [CH2]C1CO1 | 341 |
| C-C | [CH2]C(=O)C=COC(F)(F)F + [CH]1CO1 | 376 |
| C-H | O=C([C]=COC(F)(F)F)CC1CO1 + hydrogen atom ([H]) | 481 |
| C-H | O=C(C=[C]OC(F)(F)F)CC1CO1 + hydrogen atom ([H]) | 475 |
| C-H | O=C([CH]C1CO1)C=COC(F)(F)F + hydrogen atom ([H]) | 379 |
| C-H | O=C(C=COC(F)(F)F)C[C]1CO1 + hydrogen atom ([H]) | 431 |
| C-H | O=C(C=COC(F)(F)F)CC1[CH]O1 + hydrogen atom ([H]) | 438 |

## C=COC(C=CCOC)OC

| bond | radicals formed | bond dissociation enthalpy (kJ/mol) |
| --- | --- | --- |
| C-O | vinyl radical ([CH]=C) + COCC=CC([O])OC | 417 |
| C-O | C=C[O] + CO[CH]C=CCOC | 221 |
| C-C | C=CO[CH]OC + [CH]=CCOC | 421 |
| C-C | [CH]=CC(OC)OC=C + [CH2]OC | 410 |
| C-O | [CH2]C=CC(OC)OC=C + methoxy radical (C[O]) | 294 |
| C-O | C=COC(C=CC[O])OC + methyl radical ([CH3]) | 349 |
| C-O | C=CO[CH]C=CCOC + methoxy radical (C[O]) | 314 |
| C-O | C=COC([O])C=CCOC + methyl radical ([CH3]) | 351 |
| C-H | [CH]=COC(C=CCOC)OC + hydrogen atom ([H]) | 478 |
| C-H | C=[C]OC(C=CCOC)OC + hydrogen atom ([H]) | 457 |
| C-H | C=CO[C](C=CCOC)OC + hydrogen atom ([H]) | 359 |
| C-H | C=COC([C]=CCOC)OC + hydrogen atom ([H]) | 468 |
| C-H | C=COC(C=[C]COC)OC + hydrogen atom ([H]) | 462 |
| C-H | C=COC(C=C[CH]OC)OC + hydrogen atom ([H]) | 335 |
| C-H | [CH2]OCC=CC(OC)OC=C + hydrogen atom ([H]) | 402 |
| C-H | [CH2]OC(C=CCOC)OC=C + hydrogen atom ([H]) | 410 |

## CC(=O)OC(C)N(C)C

| bond | radicals formed | bond dissociation enthalpy (kJ/mol) |
| --- | --- | --- |
| C-C | methyl radical ([CH3]) + CC(O[C]=O)N(C)C | 384 |
| C-O | acetyl radical (C[C]=O) + CC([O])N(C)C | 420 |
| C-O | CC([O])=O + C[CH]N(C)C | 364 |
| C-C | CC(=O)O[CH]N(C)C + methyl radical ([CH3]) | 366 |
| C-N | C[CH]OC(C)=O + C[N]C | 345 |
| C-N | C[N]C(C)OC(C)=O + methyl radical ([CH3]) | 336 |
| C-H | [CH2]C(=O)OC(C)N(C)C + hydrogen atom ([H]) | 412 |
| C-H | C[C](OC(C)=O)N(C)C + hydrogen atom ([H]) | 407 |
| C-H | [CH2]C(OC(C)=O)N(C)C + hydrogen atom ([H]) | 430 |
| C-H | [CH2]N(C)C(C)OC(C)=O + hydrogen atom ([H]) | 392 |

## CC(=O)CC1NC(=O)NC1=O

| bond | radicals formed | bond dissociation enthalpy (kJ/mol) |
| --- | --- | --- |
| C-C | methyl radical ([CH3]) + O=[C]CC1NC(=O)NC1=O | 364 |
| C-C | acetyl radical (C[C]=O) + [CH2]C1NC(=O)NC1=O | 364 |
| C-C | [CH2]C(C)=O + O=C1[CH]NC(=O)N1 | 305 |
| C-H | [CH2]C(=O)CC1NC(=O)NC1=O + hydrogen atom ([H]) | 403 |
| C-H | CC(=O)[CH]C1NC(=O)NC1=O + hydrogen atom ([H]) | 399 |
| C-H | CC(=O)C[C]1NC(=O)NC1=O + hydrogen atom ([H]) | 349 |
| N-H | CC(=O)CC1[N]C(=O)NC1=O + hydrogen atom ([H]) | 451 |
| N-H | CC(=O)CC1NC(=O)[N]C1=O + hydrogen atom ([H]) | 502 |

## COCNS(=O)(=O)CO

| bond | radicals formed | bond dissociation enthalpy (kJ/mol) |
| --- | --- | --- |
| C-O | methyl radical ([CH3]) + [O]CNS(=O)(=O)CO | 358 |
| C-O | methoxy radical (C[O]) + [CH2]NS(=O)(=O)CO | 357 |
| C-N | [CH2]OC + [NH]S(=O)(=O)CO | 383 |
| N-S | COC[NH] + O=[S](=O)CO | 318 |
| C-S | COCN[S](=O)=O + [CH2]O | 302 |
| C-O | [CH2]S(=O)(=O)NCOC + hydroxyl radical ([OH]) | 405 |
+++

To do:
Give each line before this that contains "methyl".

Result:
| C-O | C=COC(C=CC[O])OC + methyl radical ([CH3]) | 349 |
| C-O | C=COC([O])C=CCOC + methyl radical ([CH3]) | 351 |
| C-C | methyl radical ([CH3]) + CC(O[C]=O)N(C)C | 384 |
| C-C | CC(=O)O[CH]N(C)C + methyl radical ([CH3]) | 366 |
| C-N | C[N]C(C)OC(C)=O + methyl radical ([CH3]) | 336 |
| C-C | methyl radical ([CH3]) + O=[C]CC1NC(=O)NC1=O | 364 |
| C-O | methyl radical ([CH3]) + [O]CNS(=O)(=O)CO | 358 |

“Invoice right, get paid right” with Healthcode’s ePractice

Published: Monday, 26 October 2015 11:58

Pete CrutchleyPete Crutchley of Medical Healthcare Management helped one of his consultant clients generate £130,000 in one year by switching from paper billing to an efficient electronic system.

Medical Healthcare Management (MHM) specialises in medical billing within the private health sector. The company uses Healthcode’s ePractice system to send up to 50 invoices each day to private medical insurers (PMIs) on behalf of consultants, helping them to maximise their income and turn around their practice.

Pete Crutchley established MHM in 2010 and describes it as ‘an accidental business’. An expert in business process and cash flow management in the engineering sector, Pete had decided not to relocate with his previous company. Before he could make his next move however, a mutual friend asked him to help a consultant who was struggling to make any money in his private medical practice.

He explains: “The doctor concerned thought the answer to his problem was to see more patients. As a result he was working 80-90 hour weeks but unfortunately this was mistaking movement for action. When we reviewed his business, it was clear that the real issue was that he wasn’t invoicing for all this work.”

The project to re-engineer the doctor’s practice billing process led Pete to spot a gap in the market and grew through word of mouth. He reflects: “I love working with doctors because they are such interesting people. However, many enter private practice with an NHS mindset where they expect to get paid automatically. I encourage them to think about it in simple business terms: ultimately, if you don’t invoice properly, you won’t get paid.”

Pete is in no doubt that Healthcode’s ePractice system is the best way to create and securely submit invoices to PMIs which are ready for payment. Once logged-in, he can select the consultant from his list of clients and input the invoice details, checking the patient’s insurance policy number on the system to avoid delays.

ePractice system automatically checks submitted invoices against the relevant insurer’s rules to ensure that all the necessary information has been entered. If the system detects that information is missing or incorrect, it prompts the user to take action. Meanwhile bills which are correct and complete are validated and presented to the insurer ready for payment processing.

Healthcode’s online billing system has already been universally adopted by hospital providers because it enables them to operate more efficiently, an advantage that Pete emphasises to his consultant clients. He explains: “Whether they are turning over £2,000 per month or £10,000 per day, e-billing is a great way to strip cost out of a business. Five years ago, I estimated it was costing my business £12,000 per year to produce invoices manually for my clients and at that stage I was only sending out about 12 invoices each day. That prompted me to look for an alternative and when I read about Healthcode’s e-billing service, the benefits seemed so obvious that I gave them a call and signed up. When I timed myself recently, I was able to submit 63 invoices in just 57 minutes using Healthcode’s ePractice system! From one consultant client, I now have the capacity to bill for more than 20.”

“As well as being quick, the system is convenient as I can bill from any device with an internet connection and it’s reassuring that I can log onto the system later for confirmation that the invoices have been received by the relevant insurer.”

In Pete’s experience, the private medical sector has become more commercially-oriented in recent years and he predicts that e-billing will soon become the norm for insured patients. He comments: “Insurance companies are not the ‘enemy’ – they want to pay and they will pay promptly if invoiced correctly. For example, a consultant treated a patient on 3 September; I invoiced Bupa on the 4 September and the consultant’s bill was settled by 23 September. In another case, I raised £388,665 worth of e-bills for my client during August and 90% had been paid by end of the month.”

He adds: “Whatever your business, failure is inevitable unless cashflow must be the priority and that requires an effective invoicing process. If you use ePractice for this essential back office function, you can transform your business and I’d recommend it to every consultant who is establishing their private practice.

“Remember my first client, the consultant who was struggling to make any money to pay the bills? After implementing e-billing using Healthcode, we cleared the billing backlog and generated £130,000 additional income in one year and that consultant has since paid off his mortgage!”